[To do]
Give each line further on that contains "calculated".

[Input]
Polymorphs of HoNiSn (calculated, machine-learned potential, ±1.9 kJ/mol)

1) P-62m, 57.9 Å³ per formula unit, relative energy 4.4 kJ/mol; a = 7.203 Å, c = 3.864 Å
   Ho (0.406, 0.406, 0.000): 5 Ni at 2.92 Å, 6 Sn at 3.10–3.21 Å, 6 Ho at 3.79–3.86 Å
   Ni (0.000, 0.000, 0.000): 6 Sn at 2.68 Å, 3 Ho at 2.93 Å
   Ni (0.667, 0.333, 0.500): 3 Sn at 2.71 Å, 6 Ho at 2.92 Å
   Sn (0.742, 0.742, 0.500): 4 Ni at 2.68–2.71 Å, 6 Ho at 3.10–3.21 Å, 2 Sn at 3.22 Å
2) Pnma, 59.1 Å³ per formula unit, relative energy 0.0 kJ/mol; a = 7.045 Å, b = 4.436 Å, c = 7.566 Å
   Ho (0.987, 0.750, 0.204): 6 Ni at 2.97–3.26 Å, 6 Sn at 3.08–3.17 Å, 6 Ho at 3.59–4.44 Å
   Ni (0.801, 0.250, 0.416): 4 Sn at 2.57–2.76 Å, 6 Ho at 2.97–3.26 Å
   Sn (0.808, 0.750, 0.588): 4 Ni at 2.57–2.76 Å, 6 Ho at 3.08–3.17 Å


Polymorphs of HoNp3 (±3 kJ/mol)

1) I4/mmm, 100.2 Å³ per formula unit, relative energy 0.0 kJ/mol; a = 4.639 Å, c = 9.309 Å
   Ho (0.500, 0.500, 0.500): 14 Np at 3.28–4.65 Å, 4 Ho at 4.64 Å
   Np (0.500, 0.000, 0.750): 14 Np at 3.28–4.65 Å, 4 Ho at 3.29 Å
   Np (0.500, 0.500, 0.000): 6 Ho at 3.28–4.65 Å, 12 Np at 3.29–4.64 Å
2) Pm-3m, 100.8 Å³ per formula unit, relative energy 0.4 kJ/mol; a = 4.653 Å
   Ho (0.000, 0.000, 0.000): 12 Np at 3.29 Å, 6 Ho at 4.65 Å
   Np (0.500, 0.000, 0.500): 14 Np at 3.29–4.65 Å, 4 Ho at 3.29 Å


Polymorphs of HoO3 (±7 meV/atom)

a) Immm, 54.5 Å³ per formula unit, relative energy 0 meV/atom
   Ho: 8 O at 2.23–2.42 Å
   O: 1 O at 1.36 Å, 2 Ho at 2.42 Å
   O: 4 Ho at 2.23–2.27 Å

b) P6_3/m, 60.0 Å³ per formula unit, relative energy 685 meV/atom
   Ho: 9 O at 2.28–2.38 Å
   O: 3 Ho at 2.28–2.38 Å


Polymorphs of HoP5O14

A) C2/c, 252.3 Å³ per formula unit, relative energy 0 meV/atom
   Ho: 8 O at 2.26–2.37 Å
   P: 4 O at 1.46–1.63 Å
   O: 1 to 2 P at 1.46–1.63 Å, 0 to 1 Ho at 2.26–2.37 Å
B) Pnma, 244.7 Å³ per formula unit, relative energy 0 meV/atom
   Ho: 8 O at 2.27–2.47 Å
   P: 4 O at 1.46–1.62 Å
   O: 1 to 2 P at 1.46–1.62 Å, 0 to 1 Ho at 2.27–2.47 Å


Polymorphs of HoPd

a) Pnma, 42.6 Å³ per formula unit, energy above the lowest 0 meV/atom; a = 6.878 Å, b = 4.504 Å, c = 5.504 Å
   Ho (0.683, 0.750, 0.355): 7 Pd at 2.87–2.97 Å, 10 Ho at 3.63–4.50 Å
   Pd (0.541, 0.750, 0.846): 7 Ho at 2.87–2.97 Å, 2 Pd at 2.88 Å

b) Pm-3m, 41.0 Å³ per formula unit, energy above the lowest 11 meV/atom; a = 3.447 Å
   Ho (0.000, 0.000, 0.000): 8 Pd at 2.99 Å, 6 Ho at 3.45 Å
   Pd (0.500, 0.500, 0.500): 8 Ho at 2.99 Å, 6 Pd at 3.45 Å


Polymorphs of HoPdGe (±1.9 kJ/mol)

a) Imm2, 56.2 Å³ per formula unit, energy above the lowest 1.4 kJ/mol; a = 4.350 Å, b = 20.660 Å, c = 7.508 Å
   Ho: 6 Pd at 2.92–3.20 Å, 6 Ge at 2.96–3.21 Å, 6 Ho at 3.48–4.35 Å
   Ge: 3 to 4 Pd at 2.52–2.87 Å, 6 Ho at 2.96–3.21 Å, 0 to 1 Ge at 2.70 Å
   Pd: 3 to 4 Ge at 2.52–2.87 Å, 6 Ho at 2.92–3.20 Å, 0 to 1 Pd at 2.99 Å
b) C2/m, 56.7 Å³ per formula unit, energy above the lowest 27.3 kJ/mol; a = 10.294 Å, b = 4.298 Å, c = 6.910 Å, β = 132.1 °
   Ho: 6 Pd at 3.01–3.17 Å, 6 Ge at 3.01–3.23 Å, 6 Ho at 3.40–4.30 Å
   Ge: 3 Pd at 2.49–2.70 Å, 1 Ge at 2.55 Å, 6 Ho at 3.01–3.23 Å
   Pd: 3 Ge at 2.49–2.70 Å, 1 Pd at 2.80 Å, 6 Ho at 3.01–3.17 Å
c) Pmmn, 56.2 Å³ per formula unit, energy above the lowest 0.0 kJ/mol; a = 4.353 Å, b = 13.747 Å, c = 7.508 Å
   Ho: 6 Pd at 2.91–3.19 Å, 6 Ge at 2.97–3.19 Å, 6 Ho at 3.48–4.35 Å
   Ge: 3 to 4 Pd at 2.52–2.79 Å, 6 Ho at 2.97–3.19 Å, 0 to 1 Ge at 2.70 Å
   Pd: 3 to 4 Ge at 2.52–2.79 Å, 6 Ho at 2.91–3.19 Å, 0 to 1 Pd at 3.00 Å

[Result]
Polymorphs of HoNiSn (calculated, machine-learned potential, ±1.9 kJ/mol)